IS403 Lecture Globalization and War

Class: IS403 Created Time: November 26, 2021 2:30 PM Database: Class Notes Database Last Edited Time: January 17, 2022 9:25 PM Type: Lecture, Reading Notes

  • How have globalization changed or affect nature of war?

    • Past wars
    • New wars/post-modern war
      • new nature of war
    • How war changed or influenced by globalization
  • Cold War was a turning point: wars saw a sharp decline in numbers

    • War between great powers more unlikely
    • Changes in international system is changing characters of war
  • Which aspects of wars have changed: New or Post-Modern War

    • New planes of warfare by Non-states warfare in ‘new war theater’
      • Global media
      • Cyberspace: hacking, disrupting communication
      • Terrorist operation
    • Battlefield has now become ‘Battlespace’
      • Airpower
      • Use of Space satellites
      • Cyberspace & communication
    • Remotely piloted drones: non-human combatants

Definition of War

/*
Conformers, computed (isolated molecules, atoms numbered as in the SMILES, hydrogens last, ±0.1 kcal/mol):

NNc1cc(OC(F)(F)F)c2cc(NO)c(CCO)c(NN)c2c1:

| conformer | shape | relative energy (kcal/mol) |
| --- | --- | --- |
| 1 | H25-N1-N2-C3 -86°; N1-N2-C3-C4 32°; C4-C5-O6-C7 78°; C5-O6-C7-F8 172°; C12-C13-N14-O15 12°; hydrogen bond N14-H···O19 2.07 Å | 0.00 |
| 2 | H25-N1-N2-C3 33°; N1-N2-C3-C4 31°; C4-C5-O6-C7 79°; C5-O6-C7-F8 173°; C12-C13-N14-O15 14°; hydrogen bond N14-H···O19 2.01 Å | 1.85 |
| 3 | H25-N1-N2-C3 33°; N1-N2-C3-C4 32°; C4-C5-O6-C7 2°; C5-O6-C7-F8 -61°; C12-C13-N14-O15 -18°; hydrogen bond N22-H···O19 2.16 Å | 2.05 |
| 4 | H25-N1-N2-C3 90°; N1-N2-C3-C4 35°; C4-C5-O6-C7 80°; C5-O6-C7-F8 173°; C12-C13-N14-O15 14° | 2.52 |
| 5 | H25-N1-N2-C3 92°; N1-N2-C3-C4 -165°; C4-C5-O6-C7 8°; C5-O6-C7-F8 -64°; C12-C13-N14-O15 18° | 3.75 |

O=S(=O)(N[C@@H]1CCCCc2cc[nH]c2N1)[C@H]1CC[C@@H]2CCC[C@@H]21:

| conformer | shape | relative energy (kcal/mol) |
| --- | --- | --- |
| 1 | O1-S2-N4-C5 -9°; S2-N4-C5-C6 -160°; O1-S2-C16-C17 57° | 0.00 |
| 2 | O1-S2-N4-C5 -142°; S2-N4-C5-C6 -160°; O1-S2-C16-C17 -172° | 0.55 |
| 3 | O1-S2-N4-C5 -162°; S2-N4-C5-C6 -177°; O1-S2-C16-C17 66°; hydrogen bond N13-H···O3 2.16 Å | 2.16 |
| 4 | O1-S2-N4-C5 145°; S2-N4-C5-C6 -83°; O1-S2-C16-C17 174° | 2.70 |
| 5 | O1-S2-N4-C5 157°; S2-N4-C5-C6 -80°; O1-S2-C16-C17 -64° | 2.94 |

O=S(=O)(N[C@@H]1CCCCc2cc[nH]c2N1)[C@H]1CC[C@@H]2CCC[C@H]21:

| conformer | shape | relative energy (kcal/mol) |
| --- | --- | --- |
| 1 | O1-S2-N4-C5 -106°; S2-N4-C5-C6 -167°; O1-S2-C16-C17 59°; hydrogen bond N13-H···O1 2.13 Å | 0.00 |
| 2 | O1-S2-N4-C5 -49°; S2-N4-C5-C6 -172°; O1-S2-C16-C17 173° | 1.20 |
| 3 | O1-S2-N4-C5 -121°; S2-N4-C5-C6 -167°; O1-S2-C16-C17 58° | 4.10 |
| 4 | O1-S2-N4-C5 143°; S2-N4-C5-C6 176°; O1-S2-C16-C17 -71°; hydrogen bond N15-H···O3 2.18 Å | 5.10 |
| 5 | O1-S2-N4-C5 133°; S2-N4-C5-C6 -79°; O1-S2-C16-C17 171° | 6.30 |

C[C@@H](c1ccccc1)c1ccnc(OC2CCCC2)n1:

| conformer | shape | relative energy (kcal/mol) |
| --- | --- | --- |
| 1 | C1-C2-C3-C4 -116°; C1-C2-C9-C10 143°; N12-C13-O14-C15 4°; C13-O14-C15-C16 80° | 0.00 |
| 2 | C1-C2-C3-C4 66°; C1-C2-C9-C10 143°; N12-C13-O14-C15 -4°; C13-O14-C15-C16 169° | 0.05 |
| 3 | C1-C2-C3-C4 67°; C1-C2-C9-C10 150°; N12-C13-O14-C15 5°; C13-O14-C15-C16 80° | 0.06 |
| 4 | C1-C2-C3-C4 63°; C1-C2-C9-C10 143°; N12-C13-O14-C15 -4°; C13-O14-C15-C16 -79° | 0.09 |
| 5 | C1-C2-C3-C4 63°; C1-C2-C9-C10 139°; N12-C13-O14-C15 1°; C13-O14-C15-C16 79° | 0.19 |


## Electron affinities of radicals, calculated (gas phase, 298.15 K, ±0.5 kcal/mol)

radical	anion	electron affinity (kcal/mol)
c1nc2c(s1)[N]CN2	c1nc2c(s1)[N-]CN2	26.3
c1nc2c(s1)NC[N]2	c1nc2c(s1)NC[N-]2	27.1
N#C[CH]Br	N#C[CH-]Br	47.0
C=CCC[O]	C=CCC[O-]	44.7
[O]CCC1C=CCC=C1	[O-]CCC1C=CCC=C1	46.7
CC1CCN(C([O])=O)C1	CC1CCN(C(=O)[O-])C1	74.1
*/
-- end --

  • War in the past “an act of force intended to compel our opponents to fulfil our will”

Next comes a data listing. The piece continues afterwards.
Bonds broken and formed (computed, isolated molecules, 298.15 K, bond dissociation enthalpies in kJ/mol, ±3 kJ/mol)

C#CC(Cc1cccs1)OC(C)=O + OO → Oc1cccs1 + C#CC(CO)OC(C)=O; broken C-C in C#CC(Cc1cccs1)OC(C)=O 458.9, O-O in OO 209.5; formed C-O in Oc1cccs1 462.6, C-O in C#CC(CO)OC(C)=O 403.1; ΔH 668.4 - 865.7 = -197.3 kJ/mol

    • “a continuation of political intercourse with a mixture of other means”
    • War is a form of politics
  • War now: is harder to define because Non-State actors

    organised violence carried on by political units against each other

Nature of War

  • Violence is a necessary, but not a sufficient, requirement for a conflict to be defined as a war.
  • War is fought for reasons
  • Contemporary warfare is being influenced by globalization.
  • War requires highly organized societies.
    • Internal Scale Cooperation: is possible which war requires a society to cooperate in performing complex tasks on a large scale.
    • External Scale Cooperation: is difficult to cooperate making hostilities
  • War can be a powerful catalyst for change.
  • The nature of war remains constant, but its form reflects the particular era and environment in which it occurs.

Contemporary warfare takes place in a local context,

  • but it is also played out in wider fields and influenced by
    • non-governmental organizations, intergovernmental organizations, regional and global media, and users of the Internet.
    • In many ways, contemporary wars are partly fought on television, and the media therefore have a powerful role in providing a framework of understanding for viewers of the conflict.
  • As the world is now interconnected, wars are hard and too costly to manage than just cooperating or solving arguments peacefully
Past WarsModern War
PartiesInter-State WarsIntra-State War, different factions & groups in control of each part of state
ConsequencesOnly affect rural peopleaffects everyone, Mass destruction & deaths, genocide, global economic ripple
MeansConventional weapons, airforce, navyMore destructive capabilities, nuclear weapons, cyberattack, satellite
CausesPursue state’s objectives
  • Size of state and power determines war strategy of states
    • Powerful states try to catch up on arms race
    • Weak states practice guerilla tactics, whoever lasts the longest will survive
  • Globalization increases the sales of weapons around the world